A young boy discovers a stray balloon, which seems to have a mind of its own, on the streets of Paris. The two become inseparable, yet the world’s harsh realities finally interfere.

After the suspicious suicide of a fellow cop, tough homicide detective Dave Bannion takes the law into his own hands when he sets out to smash a vicious crime syndicate.

სრულიად განსხვავებული ადამიანების ბედი ზოგჯერ ყველაზე წარმოუდგენლად ერთმანეთში ირევა. ჰარი - უბრალო კლერკი, რომელიც ცოლს დაშორდა, ხდება მოწმე იმისა, თუ როგორ გარბის უცნაური პაციენტი, სახელად ჟორჟი, ფსიქიატრიული საავადმყოფოდან. ის, ჰარის მსგავსად, მარტოსულია – დარჩა დედის გარეშე, წასასვლელი არსად აქვს და რისთვისაც ისწრაფვის. ამ ადამიანებს შორის, ერთი შეხედვით სრულიად განსხვავებულად, მყარდება ახლო მეგობრობა, რომელიც ეხმარება ორივეს ყველა გაჭირვების დაძლევაში და ახალი, ნამდვილად ბედნიერი ცხოვრების დაწყებაში.

An intimate and moving meditation on the late musician and artist Kurt Cobain, based on more than 25 hours of previously unheard audiotaped interviews conducted with Cobain by noted music journalist Michael Azerrad for his book "Come As You Are: The Story of Nirvana." In the film, Kurt Cobain recounts his own life - from his childhood and adolescence to his days of musical discovery and later dealings with explosive fame - and offers often piercing insights into his life, music, and times. The conversations heard in the film have never before been made public, and they reveal a highly personal portrait of an artist much discussed but not particularly well understood.

British comedian Jimmy Carr unleashes his deadpan delivery and wickedly funny one-liners to a sold-out audience at the UK's Hammersmith Apollo.

მარიონი ქირაობს სახლს, რათა განმარტოვდეს და დაწეროს წიგნი. მას მეზობელი სახლიდან ესმის ხმები, რაც აკუსტიკური ანომალიის შედეგია.

ამერიკელი მხატვრის, ჯექსონ პოლოკის ტრაგიკული ცხოვრების და კარიერის ისტორია.

მფრინავი ჯეი კოკრენი მექსიკაში უფროს მეგობართან – პოლიტიკოს, ბიზნესმენ და მაფიოზ ტიბურონ მენდესთან ჩადის სტუმრად. მოხუცი ტიბურონის მომხიბვლელი ახალგაზრდა ცოლი კოკრენს გულგრილს ვერ ტოვებს. ახალგაზრდები თავს უფლებას აძლევენ ვნებას მიეცენ, მაგრამ მაფიოზის გაცურება არც ისე ადვილია. შეურაცხყოფილი ტიბურონი საყვარელ ცოლზე და საუკეთესო მეგობარზე სასტიკად იძიებს შურს.

Lila, grows up in the high-rises of the Marolles in Brussels. Along with her sister and her friends, she dreams of becoming a dancer and revolutionising the world of hip-hop. While her friends stay in Brussels, Lila leaves everything - comfort, family - behind to go to Paris, where she is certain her persistence will pay off. Except that life in Paris quickly takes an unexpected turn. The woman who dreamed of being a choreographer ends up as a lap dancer in a rap video, and that’s only the beginning of her disillusionment. After a chance meeting with a drama teacher, she bears her heart and soul on stage and begins doing stand-up. This time, her unusual dedication leads her to find her calling. However, she still has to fight one final battle: convincing her father that she has made the right choice.

Amélie, a young Belgian woman, having spent her childhood in Japan, decides to return to live there and tries to integrate in the Japanese society. She is determined to be a "real Japanese" before her year contract runs out, though it precisely this determination that is incompatable with Japanese humility. Though she is hired for a choice position as a translator at an import/export firm, her inability to understand Japanese cultural norms results in increasingly humiliating demotions. Though Amelie secretly adulates her, her immediate supervisor takes sadistic pleasure in belittling her all along. She finally manages to break Amelie's will by making her the bathroom attendant, and is delighted when Amelie tells her the she will not renew her contract. Amelie realizes that she is finally a real Japanese when she enters the company president's office "with fear and trembling," which could only be possible because her determination was broken by Miss Fubuki's systematic torture.

ფილმი შედგება სამი ნოველისაგან და გადაღებულია ფრენსის ფორდ კოპოლას, ვუდი ალენის და მარტინ სკორსეზეს მიერ.

November 22nd, 1963 was a day that changed the world forever — when young American President John F. Kennedy was assassinated in Dallas, Texas. This film follows, almost in real time, a handful of individuals forced to make split-second decisions after an event that would change their lives and forever alter the world’s landscape.

Beneath Bruce Garrett's under-confident, overweight exterior, the passionate heart of a salsa king lies dormant. Now, one woman is about to reignite his Latin fire.

Wayne Dobie is a shy cop whose low-key demeanor has earned him the affectionate nickname "Mad Dog." After Mad Dog saves the life of Frank Milo, a crime boss and aspiring stand-up comedian, he's offered the company of an attractive young waitress named Glory for a week. At first both are uneasy about the arrangement, but they eventually fall in love. However, the situation becomes complicated when Milo demands Glory back.

კომიკოსი, რომელიც მთელი ცხოვრება ართობს პუბლიკას პოლიტიკური სატირით, გადაწყვიტავს კარდინალურად შეცვალოს თავისი ცხოვრება და საპრეზიდენტო არჩევნებში მიიღოს მონაწილეობა. ყველასთვის მოულოდნელად იმარჯვებს. მაგრამ ცოტა ხანში პროგრამისტი ქალი გაარკვევს, რომ ეს საარჩევნო პროგრამის შეცდომა იყო.

Based on a true story, a hot shot Washington DC lobbyist and his protégé go down hard as their schemes to peddle influence lead to corruption and murder.

The story of an idealist's rise to power in the world of Louisiana politics and the corruption that leads to his ultimate downfall. Based on the 1946 Pulitzer Prize-winning novel written by Robert Penn Warren, loosely based on the story of real-life politician Huey Long.

When his girlfriend goes missing, David must track down her whereabouts after he realizes she's not who she was pretending to be.

After his mistress runs over a black teen, a Wall Street hotshot sees his life unravel in the spotlight; A down-and-out reporter breaks the story and opportunists clamber to use it to their advantage.

Mikel will marry Julia, owner of a major jewelry he inherited from his parents. During the party in announcing their commitment, Mikel meets Ari, one of the waitresses catering. The attraction that arises between them will make Mikel is interested in the world of Ari: illegal motor racing. Then, the protagonist of this story decides to leave Julia without knowing the true intentions of the person who has seduced. Ari and her boyfriend, Navas, have hatched a plan to get around Mikel jewelry made ​​with his ex-girlfriend.

Copy the lines further down from the one with "60): 366.0" on.

~~~
## Vibrations of CCC/N=C\Br, C4H8BrN, computed (isolated molecules, harmonic)

Frequencies (harmonic, cm-1): 47, 90, 208, 217, 248, 364, 458, 528, 680, 761, 842, 904, 910, 1002, 1068, 1138, 1184, 1278, 1282, 1327, 1332, 1396, 1420, 1500, 1509, 1509, 1521, 1715, 3031, 3038, 3049, 3082, 3100, 3117, 3124, 3202
Zero-point energy: 73.2 kcal/mol
Entropy at 298.15 K (vibrations below 60 cm^-1 counted as 60): 366.0 J/(mol K)
Rotational constants (GHz): 4.351, 1.084, 0.917
~~~

Entropy at 298.15 K (vibrations below 60 cm^-1 counted as 60): 366.0 J/(mol K)
Rotational constants (GHz): 4.351, 1.084, 0.917